[Data]
Relaxed crystal structure (calculated, from a machine-learned potential, ±0.7 kcal/mol per atom)

### SrP2O6
Space group P2_1/c (No. 14), 72 atoms in the conventional cell
Cell: a = 7.158 Å, b = 7.913 Å, c = 17.300 Å, β = 90.59 °
Sr ×4 at 0.5176 0.6579 0.8256
Sr ×4 at 0.9818 0.1144 0.6037
P ×4 at 0.2413 0.7872 0.5898
P ×4 at 0.6383 0.8028 0.5396
P ×4 at 0.1283 0.5126 0.6935
P ×4 at 0.7282 0.5142 0.6420
O ×4 at 0.7398 0.3373 0.6135
O ×4 at 0.9122 0.5620 0.6891
O ×4 at 0.5667 0.5566 0.6913
O ×4 at 0.9129 0.3380 0.9638
O ×4 at 0.2712 0.9049 0.6560
O ×4 at 0.6760 0.9442 0.5942
O ×4 at 0.7375 0.6337 0.5685
O ×4 at 0.1595 0.1717 0.1826
O ×4 at 0.1976 0.9070 0.2656
O ×4 at 0.2059 0.9005 0.1177
O ×4 at 0.6900 0.6770 0.9573
O ×4 at 0.4229 0.7447 0.0407
Volume 122.5 Å³ per formula unit, formation energy -595 kcal/mol

[Task]
Count the lines above that hold "per".

[Answer]
2